Detect if user has installed app previously even if deleted - ios

I wonder if somebody can come up with a solution for the following problem.
I have created an iOS app of which for the first x amount of days the unknown user (guest) will have access to the full version of the app.
Then after the "trial" period i want to then put them on the free version of the app which will be ad supported if they don't want to pay a fee.
one issue i can for see is that the user could simply delete the app and reinstall to then restart the trial period.
One solution i can possibly imagine is that a file is uploaded to a "secure" section of the users iCloud account and check against that?
Has anybody come up against this issue before and what was the best solution you discovered without the need of a registration signup?

Pasted in at this point: a data listing
=====
**Reaction enthalpies from bond strengths (calculated, gas phase, 298.15 K, bond dissociation enthalpies in kJ/mol, from a machine-learned potential, ±3 kJ/mol)**

C[Si](C)(C)CN(C=O)Cc1ccco1 + hydrogen ([H][H]) -> C[Si](C)(C)CNC=O + 2-methylfuran (Cc1ccco1); broken N-C in C[Si](C)(C)CN(C=O)Cc1ccco1 298.5, H-H in hydrogen ([H][H]) 435.4; formed N-H in C[Si](C)(C)CNC=O 424.8, C-H in 2-methylfuran (Cc1ccco1) 364.0; ΔH 733.9 - 788.8 = -54.9 kJ/mol

Cc1ccc(CN(C=O)CP(C)C)cc1 + ammonia (N) -> CP(C)N + Cc1ccc(CN(C)C=O)cc1; broken P-C in Cc1ccc(CN(C=O)CP(C)C)cc1 278.2, N-H in ammonia (N) 448.6; formed P-N in CP(C)N 342.8, C-H in Cc1ccc(CN(C)C=O)cc1 393.8; ΔH 726.8 - 736.6 = -9.8 kJ/mol

-----

Heats of reaction, computed (gas phase, 298.15 K, ±0.7 kcal/mol)

reaction,type,heat of reaction (kcal/mol)
CC(=O)Nc1cc(S)ccn1 + chlorine (ClCl) ⇌ O=C(CCl)Nc1cc(S)ccn1 + hydrogen chloride (Cl),chlorination of a saturated carbon,-26.1
CC(=O)Nc1cc(S)ccn1 + nitric acid (O[N+](=O)[O-]) ⇌ CC(=O)Nc1cc(S)c([N+](=O)[O-])cn1 + water (O),nitration of the aromatic ring with nitric acid,-27.3
CC(=O)Nc1cc(S)ccn1 + chlorine (ClCl) ⇌ CC(=O)Nc1cc(S)c(Cl)cn1 + hydrogen chloride (Cl),chlorination of the aromatic ring,-28.0
CC(=O)Nc1cc(S)ccn1 + chlorine (ClCl) ⇌ CC(=O)Nc1cc(S)cc(Cl)n1 + hydrogen chloride (Cl),chlorination of the aromatic ring,-30.4
CC(=O)Nc1cc(S)ccn1 + nitric acid (O[N+](=O)[O-]) ⇌ CC(=O)Nc1nccc(S)c1[N+](=O)[O-] + water (O),nitration of the aromatic ring with nitric acid,-20.0
CC(=O)Nc1cc(S)ccn1 + methane (C) ⇌ ethane (CC) + O=CNc1cc(S)ccn1,exchange of groups with methane,9.0
CC(=O)Nc1cc(S)ccn1 + water (O) ⇌ acetic acid (CC(=O)O) + Nc1cc(S)ccn1,hydrolysis of the C(=O)-N bond,1.9

-----

**Conformers, calculated (gas phase, atoms numbered as in the SMILES, hydrogens last, from a machine-learned potential, ±0.004 eV)**

**[SiH3]c1cccc(C2CCC2)c1**

conformer  shape             ΔE (eV)
1          C5-C6-C7-C8 54°   0.000
2          C5-C6-C7-C8 127°  0.001
3          C5-C6-C7-C8 37°   0.006
4          C5-C6-C7-C8 164°  0.067
5          C5-C6-C7-C8 -16°  0.067

**c1cc(-c2ccco2)cc(C2CCC2)c1**

conformer  shape                                  ΔE (eV)
1          C2-C3-C4-C5 0°; C9-C10-C11-C12 53°     0.000
2          C2-C3-C4-C5 180°; C9-C10-C11-C12 127°  0.004
3          C2-C3-C4-C5 1°; C9-C10-C11-C12 -127°   0.005
4          C2-C3-C4-C5 -180°; C9-C10-C11-C12 53°  0.005
5          C2-C3-C4-C5 1°; C9-C10-C11-C12 -38°    0.008

**c1cc(-c2ccncc2)cc([C@@H]2CO2)c1**

conformer  shape                                     ΔE (eV)
1          C2-C3-C4-C5 -142°; C10-C11-C12-C13 52°    0.000
2          C2-C3-C4-C5 -37°; C10-C11-C12-C13 -130°   0.008
3          C2-C3-C4-C5 -35°; C10-C11-C12-C13 51°     0.009
4          C2-C3-C4-C5 -145°; C10-C11-C12-C13 -131°  0.009

**c1cc(C2CCC2)cc(C2CC2)c1**

conformer  shape                                  ΔE (eV)
1          C2-C3-C4-C5 127°; C8-C9-C10-C11 145°   0.000
2          C2-C3-C4-C5 53°; C8-C9-C10-C11 144°    0.002
3          C2-C3-C4-C5 -143°; C8-C9-C10-C11 -35°  0.004
4          C2-C3-C4-C5 127°; C8-C9-C10-C11 55°    0.040
5          C2-C3-C4-C5 53°; C8-C9-C10-C11 127°    0.042
=====
(end of the data)

Your iCloud solution should work. You can also consider storing a similar flag in the device keychain as that isn't cleared when the app is deleted. Note that the user can still restore the device or disable iCloud integration on the device to 'work around' these things, but that's relatively uncommon.


iOS app crashed even after reinstalled, but not for the new users

____________
**Isomers of C8H8ClN3O2S (calculated, isolated molecules, 298.15 K, ±0.7 kcal/mol)**

isomer,ΔH relative to the lowest isomer listed (kcal/mol)
O=[N+]([O-])c1ccc(NC(=S)NCCl)cc1,14.0
C#C[C@@H](N)Nc1cc(C(=O)OCCl)sn1,0.0


**Isomers of C7H10O (calculated, gas phase, 298.15 K, machine-learned potential, ±1.5 kJ/mol)**

| isomer | enthalpy above the lowest of these (kJ/mol) |
| --- | --- |
| COC[C@H]1[C@@H]2C=C[C@@H]21 | 13.5 |
| C=C[C@@H]1[C@@H]2[C@H](OC)[C@H]12 | 0.0 |
____________

Some of my old app users are experiencing app crashes for a certain step after I updated the app. Even when they tried to delete the app and reinstalled it, it's still crashing. However, the app doesn't crash for new users.
How does that happen? When a user completely deletes the app and reinstalls it from the AppStore, the user should be like a new user, right? How come the new users don't crash while the users who re-install the app keep crashing?
Is there something remaining in the device even after the user deletes the app?
If you use keychain functionality that may persist across uninstalls and reinstalls. That, in theory, is the only data that should persist with that behavior.
Without more code or details it's hard to know what the problem might be, but to your question "Is there something remained in the device...": yes, keychain information.
One thing that does remain in the device after uninstalling an app is privacy settings (Relevant SO post).
Perhaps you're trying to access something incorrectly with your update?
Are you using any database in your project?
If yes we need to take care of version migration.

Delete Existing iPhone App

I have an iPhone app that now needs to be removed. I can do this by following the steps in iTunes connect:
Untick all territories in pricing and availability
Then in Additional Information : Delete App
I have completed step 1 and am about to follow step 2 but I have a question that I cannot find answered on any of their help/docs nor online elsewhere. Once I delete the app - it will get removed from the app store, but will it still stay on all users iPhones that have already got the app downloaded and installed on their phone? Or will it automatically be deleted/removed from all phones?
Ideally I need to remove the app completely so that it can no longer be used be new or existing users even if they already have it on their phone.
It will stay on the user's phones.
In your case even worse for you: If they backed up/synchronized the application LOCALLY via iTunes, they got a local .ipa-file (an instance of your app), which they could even restore, after they setup the device once again.
For the users this is a pretty convenient way. So, if you want to delete your application. Inform users about that step and if you have a good exit strategy, users will adopt this and will delete it on their own.
The app will stay on the users IPhones. There is no way to remove it remotely.
The only thing you could do would be to release new version with a lock but then you will probably get trouble with Apple.

MobileGestalt no access to InverseDeviceID

This happens with every app when I try to use OpenGLES on my iPhone7+ with iOS10.3. But it works without any problems on my iPhone7 iOS10.1.
This is the message I get:
libMobileGestalt MobileGestaltSupport.m:153: pid 304 (OpenGLES_Ch4_1) does not have sandbox access for ... and IS NOT appropriately entitled
libMobileGestalt MobileGestalt.c:549: no access to InverseDeviceID
Does anyone have an idea about these messages?
I wonder if it is bugs or something else in iOS10.3? Because when I run the app on iPhone5s iOS10.2, those messages did not shown on the screen. While I upgraded the phone to iOS10.3.1, the massages shown again.
The reason why I ask this question is that some animation effects perform quite stuck on my iPhone7+, but it is completely smooth on iPhone5s. But now it seems it is no relationship between the message above and the stuck, and I have to check my iPhone7+...
I had the same issue. It turns out to be multiple thread accessing the same OpenGLES related resource, EAGLContext to be specific. I guess it is possible that OpenGLES related codes are not thread-safe, and it behaves differently in different OS versions / iPhone 7 / 7+, sometimes it messes up the memory.
After making sure data accesses are synchronised across threads, the problem is gone.
For those of you who are maybe using Ionic and getting this error, please just make sure that in case you've cloned a new fresh copy of the project from your repository that you did both npm install and bower install.
I was missing bower install and this was torturing me for like two days, so hope this helps someone. Sad thing is that I'm by all means not a beginner with Ionic (top #3 answerer on SO) but was still able to miss this fact so I hope that in case someone else runs into this problem it will help you.
Google Map display and functionality works fine with this warning
Check my answer here:
I can see where the setting up of a sandbox account might do the trick, but if the device you are using is also connected to your normal icloud account, you can't create a sandbox with the same AppleID.
You then have to log out of your existing icloud account, and log in with the new icloud (sandbox) useid. Which screws up your existing icloud device settings.
So you are unable to use your Developer ID, only your Sandbox ID.
This worked for me:
Create a new sandbox user in iTunesConnect. YES, you have to create a new iCloud user with a new email.
Log OUT your current iCloud user on your mac AND on the device you are testing on.
Log IN with your new iCloud user on your mac AND on the device you are testing on.
Run your app on your device again. This time it should work.
Hopefully Apple will come around and simplify this issue since this is a real pain in the ...
I had the same issue, and this point me in the right direction:
I've managed to solve the same problem for MKMapView. Apparently, that happens when your app's current permissions state doesn't correspond to entitled (declared in Info.plist) one. That effecively means that you need to call APIs to gather user's permissions explicitly and preemptively. (E.g. LocationManager.requestWhenInUseAuthorization before displaying a map with user location on it)
Source: rdar://problem/11744455
I had same issue. My rendering program was written to support 3 version of openglES(1, 2 and 3). On my case I was accidentally supplying EAGLRenderingAPI.openGLES1 or kEAGLRenderingAPIOpenGLES1 to my renderer class based on openGLES2.
I just had this issue when trying to use in-app-purchases.
Not sure if yours is the same issue, but I realised that you HAVE to create a Sandbox User in iTunes Connect, then log into iCloud on an iOS device with that user to enable the app to work.
I got this console warning message because of issues with multiple Apple Developer accounts. Evidently you cannot have a sandbox account with an existing Apple Developer account. I didn't try to create a sandbox account but it seems to check my default account, which is also an old Apple Developer account that I don't use and hence is no longer entitled. This issue has been reported to Apple many times by other people and I have not yet seen a solution.
My workaround to suppress this warning was to set the OS_ACTIVITY_MODE environment variable to disable in my scheme settings. You can click on the app name and then click Edit Scheme... or from the top menu you can click Product->Scheme->Edit Scheme... :
Then you edit the "Run" settings and add the environment variable OS_ACTIVITY_MODE and set it to disable:
NOTE: Be sure to set this environment variable to enable before you submit your app so that you can see if there are other warnings. There may be other warnings you should fix before you submit your app to the App Store.

Know whether user downloaded iOS app for free or paid?

I am switching my iOS app which is already on the app store from paid to free. I want to know which users have paid for the app, so I can treat them differently (like not showing them additional ads). As far as I know, there's no way to get which version of the app users originally downloaded.
One thing I thought of is this. I can release an update at the same time the app goes free. Everyone who launches the game for the first time who has the update gets marked with a "Free Download" flag. The issue here is what if someone paid for the app, then didn't launch it, then updated their app. That means I will treat them like a free user even though they have paid. Thanks!
There's no way to do this with 100% accuracy without releasing a new app.
If you do use a flag of some sort, save the flag in the keychain and/or iCloud so that it will have a better chance of persisting across uninstall/reinstalls and from device to device (if you use iCloud).
Your best bet though is probably to release a new lite version of the app. It can be a pain to maintain two versions, but at least you know for sure who's paid and who hasn't.
I somewhat accomplish this with a server-side script. On initial app launch, I grab data from my server to determine if this is a paid or free install and then save this info in iCloud. It works relatively well, but it does have a drawback; a small percentage of the time the query fails. If it fails, I just set the app as being paid so as not to screw anyone over. This screws me over a bit, but I take the hit for the convenience of not having to update whenever I want to switch paid/free.
You cannot show updates or advertisement for the customers separately who bought the app for free or by paying money. Whenever you changed your paid app to free, the customers can download the application for free now.

Removal of TestFlight apps?

Is there a way to remvoe TestFlight apps from users that have installed them? Also is there a way that TestFlight can bake into the app some sort of password that the users all have to log in with (in case of a lost phone, we don't want our developement apps exposed).
If left untouched, the provisioning of your apps will eventually expire automatically. Even without the native ability to remove applications with TestFlight there is still something of an expiration date on the application.
That would still leave your question of a "baked in password prompt" and removing the application itself physically from the device.
The first part, the app checking for authentication could be solved by implementing a solution with a more robust SDK that happens to have that sort of security-minded approach. As far as I know, and based on TestFLight's feature grid, this exceeds the abilities of their tool.
The second part, removing the application itself from the device, would be accomplished by using a tool that has the ability to use MDM (Mobile Device Management) for device-level control. Specifically you'd want to look for something that can selectively control a single application, rather than having to apply a blanket MDM policy. Again based on knowledge of TestFlight and based on their web page this is also not something TestFlight is capable of.
There are solutions out there that will give you exactly what you are asking about - easy beta testing with the added ability to force the app to check in and re-authenticate as well as the ability to remove applications from the device when you're done testing. If you hit your search engine of choice you can find a few tools that will give you a "yes" to all of your questions here. The list is very short so they're easy to find. :)
If it is at all helpful to you, I am associated with one of those companies, AppBlade, and would be happy to answer questions about this sort of thing. We're at and you're welcome to give us a call or even log into the tool to see how it works for yourself.
Unfortunately you can't delete apps that are already installed on the device via TestFlight, unless you do it on the device itself. As for the password, TestFlight doesn't exactly support that either. You could however put a passcode lock feature in all of the Beta versions of your apps through your code. Sorry thats probably not the answers that you wanted to hear, but TestFlight is still in its early stages.
You are not able to delete apps from a users device, however TestFlight is testing in their 'Area51' an option to force users to update to a new build if there is one available.
If you no longer want testers to access your app you probably could add a new build which justs shows some info screen.
There is a way to expire the builds in the app store connect when you click on build.
Another way if you want to get rid of it as a tested to open the app page and click on stop testing.
